== Data ==
~~~
Enthalpies of homolysis of CNC(=O)CC(=O)O (calculated, isolated molecules, 298.15 K, from a machine-learned potential, ±1.9 kJ/mol):

bond	radicals formed	enthalpy of homolysis (kJ/mol)
O-H	CNC(=O)CC([O])=O + [H]	466
C-O	CNC(=O)C[C]=O + [OH]	461
N-H	C[N]C(=O)CC(=O)O + [H]	455
C-N	C[NH] + O=[C]CC(=O)O	419
C-N	[CH3] + [NH]C(=O)CC(=O)O	408
C-H	[CH2]NC(=O)CC(=O)O + [H]	396
C-H	CNC(=O)[CH]C(=O)O + [H]	388
C-C	[CH2]C(=O)NC + O=[C]O	376
C-C	CN[C]=O + [CH2]C(=O)O	353
~~~

== Task ==
Starting at the line with "[CH3]", write out the rest of the lines before this.

== Answer ==
C-N	[CH3] + [NH]C(=O)CC(=O)O	408
C-H	[CH2]NC(=O)CC(=O)O + [H]	396
C-H	CNC(=O)[CH]C(=O)O + [H]	388
C-C	[CH2]C(=O)NC + O=[C]O	376
C-C	CN[C]=O + [CH2]C(=O)O	353

Vision and Mission

The Ghetto Fighters’ House – An Introduction

The Ghetto Fighters' House – Itzhak Katzenelson Holocaust and Jewish Resistance Heritage Museum was founded in 1949 by a community of Holocaust survivors, members of the Jewish underground in the ghettos of Poland, and veterans of partisan units, to be a place of testimony that would tell the story of the Jewish People in the 20th century in general, and during the Second World War in particular. At the center of this chronicle are the manifestations of Jewish resistance: the organized uprisings of Jews in the ghettos and camps, and the Jews who fought in partisan units and the armies of the Allied forces. The Ghetto Fighters’ House, the first museum in the world to commemorate the memory of the Holocaust and Jewish resistance, is the highest expression of its founders’ commitment to educational activity on the subject of the Holocaust, in Israel and on a global level. 


The Mission of the Ghetto Fighters’ House:

  • GFH’s mission is to collect, preserve, catalogue, and present to the public every piece of testimony and documentation that will aid in telling the fate of the Jewish People in the 20th century and the crimes perpetrated by Nazi Germany and its supporters. As a consequence of this, GFH is committed to maintaining a historical museum that displays these items of testimony, and an accredited scholarly archive that is accessible to the public. Its task is to foster the research and documentation projects that deepen our understanding of the Holocaust, the causes of it, and its effects and consequences.

  • GFH’s mission is to inform future generations about the rich Jewish world that existed before the Second World War and was totally destroyed during the war years, and to teach respect for the victims of the Holocaust and an understanding of their world and its circumstances.

  • GFH’s mission is to tell the uplifting story of Jewish youth prior to the Holocaust, the range of political organizations and youth movements operating in Jewish communities on the eve of the Holocaust, which became the cradle of the Jewish resistance that would arise during the Holocaust.

  • It is GFH’s mission to provide an historical account of Jewish resistance in all its forms and expressions: the attempt to carry on a meaningful existence under unbearable circumstances; the expressions of spiritual life, culture, and religion in a time of destruction; the maintenance of community life and activities of mutual assistance, clandestine schools, outlawed political organizations, underground documentary archives, rescue attempts, and finally, acts of armed resistance in the ghettos, camps, and partisan units. It is these stories that aid us in keeping faith with the future of humanity and that of the Jewish People.

  •  It is GFH’s obligation to pass along the heritage of the outstanding educators of the Holocaust-era, represented by the figures of Itzhak Katzenelson and Janusz Korczak, who stood at the vanguard of the struggle to maintain the qualities of humanity in those years of torment.  

  • GFH’s mission is to testify to the tragedy and perpetuate the memory of one and one-half million Jewish children who perished in the Holocaust, and to make of their sacrificed childhoods an educational lesson for this and future generations.

  • It is GFH’s mission to teach about the Holocaust to wide audiences in Israel and across the globe, and to engage with them in a multicultural dialogue on the meaning of the Holocaust and the significance of its lessons for our times.

  • GFH’s obligation has been, from its inception, to introduce the commemoration of the Holocaust into the yearly calendar, in Israel and abroad, and to construct the Holocaust and Heroism Remembrance Day as an event of national unification and commemoration.

  • GFH’s mission is to work together with institutions of research and commemoration in Israel and abroad, in order to increase the awareness of the universal significance of the Holocaust, and in order to fight together against hatred, instances of racism, xenophobia, antisemitism, and denial of the Holocaust, and to intensify the commitment to the values of liberty, human dignity, tolerance, and democracy.

  • The Ghetto Fighters’ House is an integral part of the rich socio-cultural fabric of the State of Israel and the Western Galilee, and is committed to contributing to the welfare of Israeli society and to nurture its humanistic and democratic character.

  • The Ghetto Fighters’ House is an integral part of the Jewish People and the Zionist movement, and as such is committed to working towards Jewish continuity and to nurturing a modern, pluralistic Jewish culture.

In order to best fulfill its mission as stated above, the Ghetto Fighters’ House has undertaken to maintain a reputable historical museum and scholarly archives of the highest academic standards, accessible to the public and researchers alike, with a staff of qualified professionals supported by a modern infrastructure and up-to-date tools and equipment.